How many lines further on contain "Same"?

+++
Crystal structures (computed, machine-learned potential, ±0.05 eV/atom)

Ca9B2C4Cl8
Space group Cmcm (No. 63), 92 atoms in the conventional cell
Cell: a = 11.555 Å, b = 13.346 Å, c = 12.065 Å
Ca ×4 at 0.5000 0.6211 0.2500; neighbours 2 B at 2.60 Å, 4 Cl at 2.82–3.42 Å, 4 C at 2.85 Å
Ca ×8 at 0.3145 0.1209 0.2500; neighbours 1 B at 2.45 Å, 2 C at 2.66 Å, 6 Cl at 2.76–3.43 Å
Ca ×16 at 0.8196 0.1509 0.9492; neighbours 2 C at 2.46–2.52 Å, 4 Cl at 2.80–2.96 Å
Ca ×8 at 0.5000 0.1578 0.9091; neighbours 2 C at 2.49 Å, 4 Cl at 2.71–3.00 Å, 2 B at 2.97 Å
B ×8 at 0.6665 0.7524 0.2500; neighbours 2 C at 1.45 Å, 4 Ca at 2.45–2.97 Å
C ×16 at 0.3302 0.2667 0.8685; neighbours 1 B at 1.45 Å, 5 Ca at 2.46–2.85 Å
Cl ×8 at 0.8394 0.9625 0.2500; neighbours 4 Ca at 2.76–2.85 Å
Cl ×4 at 0.5000 0.0116 0.7500; neighbours 4 Ca at 2.74–2.78 Å
Cl ×8 at 0.5000 0.2239 0.3784; neighbours 5 Ca at 2.71–2.98 Å
Cl ×8 at 0.3413 0.0000 0.0000; neighbours 6 Ca at 2.81–3.43 Å
Cl ×4 at 0.0000 0.0000 0.0000; neighbours 6 Ca at 2.96–3.42 Å
Volume 465.1 Å³ per formula unit, formation energy -1.608 eV/atom

---

Rb3Zr
Space group I4/mmm (No. 139), 8 atoms in the conventional cell
Cell: a = 6.327 Å, c = 11.457 Å
Rb ×4 at 0.5000 0.0000 0.7500; neighbours 4 Zr at 4.27 Å, 8 Rb at 4.27–4.47 Å
Rb ×2 at 0.5000 0.5000 0.0000; neighbours 8 Rb at 4.27 Å, 4 Zr at 4.47 Å
Zr ×2 at 0.5000 0.5000 0.5000; neighbours 12 Rb at 4.27–4.47 Å
Volume 229.3 Å³ per formula unit, formation energy 1.103 eV/atom
Same arrangement of atoms: Li3Ag, Pd3Zn
+++

1